Do you have a sick room maidenhair? We know how to help
House flowers require special care. They silently ask for help, signaling discomfort with a droopy appearance, gray bloom, drying leaves. The florist's task is to understand in time what the indoor maidenhair or other pet is sick with, and to provide timely assistance. Only healthy plants will fill the house with coziness and health phytoncides, protect the aura and help restore mental balance.
Homeland of the maidenhair
The homeland of this plant is mountain crevices, hollows and gorges of the subtropics. Therefore, the fern needs at the same time:
- bright light, but shading from direct rays;
- warm, but not hot;
- fresh air, but no drafts;
- constant moisture in the air and ground, but without stagnation;
- in winter, the temperature should not fall below 10 0, and then not for long.
Under acceptable conditions, the fern reproduces by spores, they are numerous and are introduced into the litter all summer. It grows very quickly, doubling the green mass every year. Inhabiting the crevices between the rocks of the maidenhair, together with moss and lichens, it revives the warm rocky landscape of the tropics. Creeping rhizomes expand rapid colonization.
Home care for maidenhair
Only by observing the conditions for the existence of the indoor maidenhair can you get a beautiful bush that brings balance and tranquility to the family. Therefore, when acquiring a new member of the community, you need to take care of creating conditions in advance.
For the maidenhair, a northern window is chosen or the plant is placed in a suspension so that the direct rays of the sun hardly touch it. The plant needs to be watered daily, but so that there is no stagnation of water. Showering once a week is encouraged. Irrigation water should be warm, soft, chlorine-free. Top dressing is not frequent and only with an extract from organic fertilizers.
In summer, the temperature in the room should be about 22 degrees, in winter around 16-18. In such an environment, and even with the spraying of leaves, the absence of drafts and tobacco smoke, the plant will be comfortable. If the soil is selected correctly, care is in accordance with the requirements, diseases and pests are not threatened by the maidenhair
-- simulation data --
## Crystal structures (computed, ±0.05 eV/atom)

### Ta2TcFe
Space group Fm-3m (No. 225), 16 atoms in the conventional cell
Cell: a = 6.233 Å
Ta ×8 at 0.2500 0.2500 0.2500
Fe ×4 at 0.5000 0.0000 0.5000
Tc ×4 at 0.5000 0.0000 0.0000
Volume 60.5 Å³ per formula unit, formation energy -0.298 eV/atom
Same arrangement of atoms: BeMoRu2, IrPtZn2, Mg2RhZn, LuScPd2

### Mn2AlO4
Space group C2/c (No. 15), 28 atoms in the conventional cell
Cell: a = 6.986 Å, b = 9.990 Å, c = 5.143 Å, β = 131.16 °
Mn ×4 at 0.7500 0.2500 0.0000
Mn ×4 at 0.0000 0.5000 0.5000
Al ×4 at 0.5000 0.5764 0.7500
O ×8 at 0.2873 0.1528 0.8438
O ×8 at 0.6770 0.4154 0.7371
Volume 67.5 Å³ per formula unit, formation energy -2.227 eV/atom

### Tl3NbS4
Space group I-43m (No. 217), 16 atoms in the conventional cell
Cell: a = 7.582 Å
Nb ×2 at 0.5000 0.5000 0.5000
Tl ×6 at 0.0000 0.0000 0.5000
S ×8 at 0.1736 0.1736 0.1736
Volume 217.9 Å³ per formula unit, formation energy -0.653 eV/atom
Same arrangement of atoms: In3VS4, In3VSe4, Tl3VS4, Tl3TaSe4

### Fe2WO6
Space group Pbcn (No. 60), 36 atoms in the conventional cell
Cell: a = 4.543 Å, b = 16.664 Å, c = 4.946 Å
Fe ×4 at 0.5000 0.4444 0.7500
Fe ×4 at 0.0000 0.2750 0.7500
W ×4 at 0.5000 0.1139 0.7500
O ×8 at 0.2253 0.7025 0.9180
O ×8 at 0.2274 0.6262 0.4304
O ×8 at 0.2626 0.4593 0.4052
Volume 93.6 Å³ per formula unit, formation energy -1.924 eV/atom


## Crystal structures (±0.05 eV per atom)

Mg5Ti
Space group Cm (No. 8), 12 atoms in the conventional cell
Cell: a = 11.650 Å, b = 3.035 Å, c = 7.507 Å, β = 104.42 °
Mg ×2 at 0.4959 0.5000 0.0067; neighbours 10 Mg at 3.03–3.23 Å, 2 Ti at 3.05 Å
Mg ×2 at 0.1659 0.5000 0.3261; neighbours 9 Mg at 3.03–3.15 Å, 3 Ti at 3.12 Å
Mg ×2 at 0.0556 0.0000 0.6109; neighbours 10 Mg at 3.03–3.22 Å, 2 Ti at 3.12 Å
Mg ×2 at 0.3321 0.0000 0.6542; neighbours 11 Mg at 3.03–3.23 Å, 1 Ti at 3.04 Å
Mg ×2 at 0.2274 0.5000 0.9536; neighbours 10 Mg at 3.03–3.22 Å, 2 Ti at 3.11 Å
Ti ×2 at 0.3914 0.0000 0.2817; neighbours 2 Ti at 3.03 Å, 10 Mg at 3.04–3.13 Å
Volume 128.5 Å³ per formula unit, formation energy 0.64 eV per formula unit

LiNdSe2
Space group P4/mmm (No. 123), 4 atoms in the conventional cell
Cell: a = 4.155 Å, c = 5.647 Å
Li ×1 at 0.5000 0.5000 0.0000; neighbours 6 Se at 2.82–2.94 Å
Nd ×1 at 0.0000 0.0000 0.5000; neighbours 6 Se at 2.82–2.94 Å
Se ×1 at 0.5000 0.5000 0.5000; neighbours 2 Li at 2.82 Å, 4 Nd at 2.94 Å
Se ×1 at 0.0000 0.0000 0.0000; neighbours 2 Nd at 2.82 Å, 4 Li at 2.94 Å
Volume 97.5 Å³ per formula unit, formation energy −7.41 eV per formula unit

Tc2P3
Space group P-1 (No. 2), 20 atoms in the conventional cell
Cell: a = 6.286 Å, b = 6.302 Å, c = 7.649 Å, α = 95.79 °, β = 101.79 °, γ = 104.43 °
Tc ×2 at 0.9024 0.4154 0.1446; neighbours 6 P at 2.32–2.71 Å, 5 Tc at 2.91–3.29 Å
Tc ×2 at 0.3777 0.4178 0.1388; neighbours 6 P at 2.29–2.66 Å, 5 Tc at 2.95–3.29 Å
Tc ×2 at 0.5351 0.8618 0.3621; neighbours 6 P at 2.33–2.42 Å, 5 Tc at 2.77–3.41 Å
Tc ×2 at 0.0809 0.8693 0.3698; neighbours 6 P at 2.33–2.44 Å, 5 Tc at 2.85–3.41 Å
P ×2 at 0.7369 0.5806 0.3625; neighbours 1 P at 2.22 Å, 4 Tc at 2.42–2.45 Å
P ×2 at 0.2345 0.5604 0.3822; neighbours 1 P at 2.22 Å, 4 Tc at 2.36–2.42 Å
P ×2 at 0.8604 0.1314 0.3166; neighbours 4 Tc at 2.32–2.42 Å
P ×2 at 0.3708 0.1516 0.3212; neighbours 4 Tc at 2.29–2.39 Å
P ×2 at 0.5377 0.1837 0.9632; neighbours 1 P at 2.39 Å, 4 Tc at 2.41–2.66 Å
P ×2 at 0.0325 0.1773 0.9565; neighbours 1 P at 2.36 Å, 4 Tc at 2.38–2.71 Å
The text goes on here.
Signs of pests and diseases of adiantums photo
## Relaxed crystal structure (calculated, ±0.03 eV/atom)

RbSO3F
Space group Pnma (No. 62), 24 atoms in the conventional cell
Cell: a = 8.747 Å, b = 5.994 Å, c = 7.413 Å
Rb ×4 at 0.8227 0.2500 0.8366; neighbours 9 O at 2.88–3.65 Å, 3 F at 2.99–3.26 Å
S ×4 at 0.9406 0.2500 0.2975; neighbours 3 O at 1.43 Å, 1 F at 1.60 Å
O ×8 at 0.9162 0.0483 0.1963; neighbours 1 S at 1.44 Å, 3 Rb at 2.91–3.04 Å
O ×4 at 0.0705 0.2500 0.4146; neighbours 1 S at 1.43 Å, 3 Rb at 2.88–3.65 Å
F ×4 at 0.7990 0.2500 0.4339; neighbours 1 S at 1.60 Å, 3 Rb at 2.99–3.26 Å
Volume 97.2 Å³ per formula unit, formation energy -2.057 eV/atom
-- end --
It is possible to determine why the tugor of leaves has decreased for three reasons: they have dried up, flooded, diseases and pests have settled.
An experienced hostess will feel the trouble long before the obvious manifestations of the disease. Taking care of her pet every day, she will notice:
- slight drooping of leaves;
- slowing growth;
- loss of shine of the leaves;
- the appearance of light or dark spots.
It's time to check if the containment conditions have changed. It should be borne in mind that in plants changes occur both for the better and for the worse for a long time, the analysis must be carried out over the last two weeks. Perhaps the cause will be found and eliminated immediately.
All diseases are classified as imported, infectious or physiological, from the wrong content. The appearance of insect pests is possible in any way. Measures are taken accordingly with the use of chemicals or changes in conditions of detention.
In any case, only a weakened plant can get sick in a confined space, where a person will deliver the infection, in one way or another. Photo and video materials on the page will help to identify diseases of the maidenhair.
The leaves of the maidenhair darken, brown dashes appear, this is a signal to check the acidity of the soil with a litmus test. It should be in the range of 5.5-6.5, be slightly acidic. Feeding mixtures can change the composition. Therefore, if the soil does not correspond to acidity, salts must have accumulated in it, which have alkalized the substrate. You can rinse the ground repeatedly with water, but replanting the plant will be better and less painful. First, you should check if the roots are flooded, if the flower is cold. If you do not take action at the first signal, blackening of the maidenhair leaves with drying will follow.
Delicate foliage reacts with drying from the tips to any trouble. This is too high an air temperature, and tobacco smoke, and stagnation of an unventilated room. The sun's rays fall directly on the leaves and mummify them. If the leaves of the maidenhair dry out, starting from the tips, this is possible under the influence of drafts, from the rising air from the heating batteries, which is not only very warm, but also dry.
Yellow foliage can tell you that the root system is failing, and problems arose there. But this color can also signal a lack. nitrogen fertilizers in top dressing. It is possible to conclude that there is a lack of nutrition and unhealthy roots if the maidenhair does not grow.
If there are signs of disease or foci of rot on the roots, plant transplantation with replacement of soil and dishes is required. But at the same time, washed, treated roots must be kept in a fungicide solution. It is imperative to treat the soil against infection and add the recommended long-acting fungicide to the soil. for ferns... You can not use any, since ferns do not tolerate soil salinity. During treatment, watering should be scanty, feeding is excluded. It is better to reduce the stress on the plant by pruning the fronds. When reanimating the plant, you need to create comfortable thermal conditions.
If the leaves of the maidenhair darken from the edge, and later the bronze color is transmitted to the entire vayu, this is a viral disease from which there are no methods of getting rid of. You can transfer to other plants with the tool. You need to get rid of such a flower. This virus is spread by thrips.
What if the maidenhair dries up for no apparent reason? Then you need to look for the invisible. Equip yourself with a magnifying glass and examine the plant for:
Next comes numbers from a calculation. The piece continues afterwards.
# Crystal structures (calculated, machine-learned potential, ±0.03 eV per atom)

### Na8Sc3TaSi5SO24
Space group P1 (No. 1), 126 atoms in the conventional cell
Cell: a = 9.058 Å, b = 9.063 Å, c = 21.812 Å, α = 90.06 °, β = 90.09 °, γ = 119.93 °
Na: neighbours 6 to 9 O at 2.27–3.04 Å
Sc: neighbours 6 O at 1.95–2.42 Å
Ta: neighbours 6 O at 1.87–2.26 Å
Si: neighbours 4 O at 1.59–1.69 Å
S: neighbours 4 O at 1.46–1.49 Å
O: neighbours 0 to 1 Si at 1.59–1.69 Å, 0 to 1 Sc at 1.95–2.42 Å, 1 to 3 Na at 2.27–3.04 Å, 0 to 1 S at 1.46–1.49 Å, 0 to 1 Ta at 1.87–2.26 Å
Volume 517.3 Å³ per formula unit, formation energy -122.36 eV per formula unit

### Na14Sc6Ta2Si9S3O48
Space group P1 (No. 1), 246 atoms in the conventional cell
Cell: a = 8.968 Å, b = 15.570 Å, c = 22.147 Å, α = 89.60 °, β = 89.95 °, γ = 89.91 °
Na: neighbours 5 to 8 O at 2.24–3.03 Å
Sc: neighbours 6 O at 1.92–2.47 Å
Ta: neighbours 6 O at 1.84–2.25 Å
Si: neighbours 4 O at 1.58–1.72 Å
S: neighbours 4 O at 1.45–1.49 Å
O: neighbours 0 to 1 S at 1.45–1.49 Å, 0 to 1 Sc at 1.92–2.47 Å, 0 to 1 Si at 1.58–1.72 Å, 0 to 3 Na at 2.24–3.03 Å, 0 to 1 Ta at 1.84–2.25 Å
Volume 1030.8 Å³ per formula unit, formation energy -234.39 eV per formula unit

### Na2ScTaSi2SO12
Space group Cc (No. 9), 76 atoms in the conventional cell
Cell: a = 15.342 Å, b = 8.911 Å, c = 8.998 Å, β = 125.43 °
Na ×4 at 0.1796 0.0490 0.7527; neighbours 7 O at 2.36–2.90 Å
Na ×4 at 0.7626 0.7563 0.4932; neighbours 6 O at 2.28–2.65 Å
Sc ×4 at 0.6023 0.7443 0.0663; neighbours 6 O at 1.93–2.23 Å
Ta ×4 at 0.3908 0.2484 0.9347; neighbours 6 O at 1.90–2.14 Å
Si ×4 at 0.4991 0.4571 0.7620; neighbours 4 O at 1.59–1.68 Å
Si ×4 at 0.8532 0.3999 0.7439; neighbours 4 O at 1.57–1.68 Å
S ×4 at 0.1470 0.3942 0.7540; neighbours 4 O at 1.43–1.50 Å
O ×4 at 0.1620 0.3515 0.9211; neighbours 1 S at 1.43 Å, 1 Sc at 2.20 Å
O ×4 at 0.0796 0.0476 0.9448; neighbours 1 Si at 1.59 Å, 1 Sc at 1.99 Å, 2 Na at 2.42–2.90 Å
O ×4 at 0.9704 0.3510 0.8997; neighbours 1 Si at 1.57 Å, 1 Sc at 1.93 Å
O ×4 at 0.8365 0.6336 0.0456; neighbours 1 Si at 1.68 Å, 1 Ta at 1.92 Å, 1 Na at 2.44 Å
O ×4 at 0.9329 0.9168 0.0923; neighbours 1 Si at 1.68 Å, 1 Ta at 1.90 Å
O ×4 at 0.0427 0.6612 0.0916; neighbours 1 S at 1.49 Å, 1 Ta at 2.05 Å
O ×4 at 0.7616 0.6753 0.2520; neighbours 1 Si at 1.60 Å, 1 Sc at 2.10 Å, 2 Na at 2.28–2.36 Å
O ×4 at 0.5707 0.6518 0.2333; neighbours 1 Si at 1.60 Å, 1 Sc at 2.00 Å, 2 Na at 2.38–2.65 Å
O ×4 at 0.1588 0.4464 0.2454; neighbours 1 S at 1.44 Å, 1 Sc at 2.23 Å, 1 Na at 2.50 Å
O ×4 at 0.2281 0.3136 0.7404; neighbours 1 S at 1.50 Å, 1 Ta at 2.14 Å, 2 Na at 2.49–2.62 Å
O ×4 at 0.4113 0.3614 0.7709; neighbours 1 Si at 1.63 Å, 1 Ta at 1.96 Å, 1 Na at 2.39 Å
O ×4 at 0.8435 0.5851 0.7560; neighbours 1 Si at 1.67 Å, 1 Ta at 1.97 Å, 2 Na at 2.46–2.52 Å
Volume 250.6 Å³ per formula unit, formation energy -52.30 eV per formula unit

### Na6Sc6Ta2Si5S7O48
Space group P1 (No. 1), 222 atoms in the conventional cell
Cell: a = 8.792 Å, b = 15.179 Å, c = 22.493 Å, α = 89.94 °, β = 89.68 °, γ = 89.84 °
Na: neighbours 5 to 9 O at 2.27–2.99 Å
Sc: neighbours 6 O at 1.87–2.39 Å
Ta: neighbours 6 O at 1.81–2.29 Å
Si: neighbours 4 O at 1.57–1.74 Å
S: neighbours 4 O at 1.43–1.53 Å
O: neighbours 0 to 1 Si at 1.57–1.74 Å, 0 to 1 Sc at 1.87–2.39 Å, 0 to 1 S at 1.43–1.53 Å, 0 to 3 Na at 2.27–2.99 Å, 0 to 1 Ta at 1.81–2.29 Å
Volume 1000.6 Å³ per formula unit, formation energy -193.84 eV per formula unit

### Na2Sc3TaSi2S4O24
- spider mites on the back of the sheets;
- fern aphid;
- scabbards;
- thrips;
- mealybug.
To treat all pests, you need to use a tobacco-soap solution. If home remedies do not help, then use actellic, fitoverm and karbofos. Removing it with an alcohol solution will help from the shield. Signs of the appearance of scale insects are accompanied by the appearance of brown scutes, under which they spread, spread out and become covered with new shells. As a result, they secrete a gum, on which a sooty fungus settles, the plant is doomed to death without help. The scabbard suffocates if the plant is wiped with an oil swab.
The strawberry nematode can settle on the fern, which feeds on the soft tissue of the leaves between the veins and stains them brown. They can be found if a moistened leaf is placed on a dark background. The mm long worms will become visible as they emerge from the leaves. All infected fronds should be removed from the plant. The maidenhair is dried so that the nematodes cannot move.
The aphids spin the fronds, later they dry up.The fight against aphids is carried out with soapy water and complex chemical insecticides. If leaves dry on the maidenhair after preliminary discoloration, you need to look for a spider mite. They thrive in warm, dry air. In order to get rid of this pest, it will take three times the treatment with insecticides, the most harmless of which in the room will be fitoverm.
Thrips live on the underside of flower leaves. With strong reproduction, they cause drying leaves of the maidenhair. Thrips cannot be destroyed with home remedies. Only repeated treatments with strong preparations every 5 days can rid the plant of parasites.
For the period of working with insecticides in the room, you need to take self-protective measures. Be sure to remove pets, birds, fish, animals and children from the premises.
However, lovers of indoor maidenhair should be reassured - the plant is rarely colonized by pests due to the special composition of the juice.